~~~
## Crystal structures (computed, machine-learned potential, ±0.07 eV per atom)

H9BrO4
Space group P1 (No. 1), 56 atoms in the conventional cell
Cell: a = 7.764 Å, b = 8.474 Å, c = 9.945 Å, α = 97.10 °, β = 95.12 °, γ = 108.27 °
H ×1 at 0.6742 0.7505 0.0170
H ×1 at 0.8248 0.7198 0.1172
H ×1 at 0.3923 0.1632 0.0363
H ×1 at 0.2108 0.1212 0.9339
H ×1 at 0.1919 0.6667 0.8308
H ×1 at 0.0336 0.7603 0.8051
H ×1 at 0.8089 0.2685 0.0902
H ×1 at 0.9893 0.4127 0.0936
H ×1 at 0.6034 0.7764 0.2210
H ×1 at 0.3905 0.7429 0.2419
H ×1 at 0.4203 0.2052 0.8400
H ×1 at 0.6037 0.2912 0.7656
H ×1 at 0.2185 0.5616 0.5451
H ×1 at 0.1727 0.6648 0.4388
H ×1 at 0.7550 0.1980 0.4539
H ×1 at 0.7373 0.0668 0.5505
H ×1 at 0.9602 0.7970 0.3910
H ×1 at 0.9472 0.8946 0.5284
H ×1 at 0.2559 0.3454 0.6523
H ×1 at 0.0596 0.2687 0.5707
H ×1 at 0.6491 0.5955 0.6614
H ×1 at 0.7808 0.6481 0.5535
H ×1 at 0.3300 0.1075 0.3409
H ×1 at 0.2218 0.1963 0.4327
H ×1 at 0.5167 0.3935 0.2977
H ×1 at 0.5004 0.6251 0.3130
H ×1 at 0.5535 0.4938 0.4459
H ×1 at 0.5718 0.8904 0.7118
H ×1 at 0.4050 0.8427 0.5997
H ×1 at 0.4841 0.0956 0.7067
H ×1 at 0.9713 0.5500 0.8082
H ×1 at 0.8422 0.3051 0.6964
H ×1 at 0.8813 0.3110 0.8574
H ×1 at 0.9202 0.9665 0.1200
H ×1 at 0.0007 0.1658 0.1063
H ×1 at 0.1014 0.0879 0.2340
Br ×1 at 0.0910 0.6765 0.2021
Br ×1 at 0.9549 0.9741 0.7784
Br ×1 at 0.4541 0.6265 0.8373
Br ×1 at 0.5911 0.1531 0.2229
O ×1 at 0.7505 0.7925 0.1064
O ×1 at 0.3355 0.1985 0.9596
O ×1 at 0.0653 0.6664 0.8413
O ×1 at 0.9221 0.2970 0.0489
O ×1 at 0.5112 0.7464 0.2847
O ×1 at 0.4775 0.2112 0.7476
O ×1 at 0.2201 0.6743 0.5339
O ×1 at 0.8092 0.1797 0.5399
O ×1 at 0.8744 0.8107 0.4525
O ×1 at 0.1854 0.3349 0.5646
O ×1 at 0.7023 0.5507 0.5875
O ×1 at 0.2085 0.0995 0.3627
O ×1 at 0.4791 0.4747 0.3553
O ×1 at 0.5136 0.9380 0.6447
O ×1 at 0.8426 0.3677 0.7867
O ×1 at 0.0330 0.0674 0.1348
Volume 152.7 Å³ per formula unit, formation energy -14.15 eV per formula unit

---

H3BrO
Space group R3m (No. 160), 15 atoms in the conventional cell
Cell: a = 5.048 Å, c = 8.796 Å
H ×9 at 0.2250 0.7750 0.1090
Br ×3 at 0.3333 0.6667 0.6904
O ×3 at 0.3333 0.6667 0.1469
Volume 64.8 Å³ per formula unit, formation energy -4.24 eV per formula unit

---

H5BrO2
Space group Pc (No. 7), 32 atoms in the conventional cell
Cell: a = 4.106 Å, b = 12.460 Å, c = 6.987 Å, β = 101.83 °
H ×2 at 0.2784 0.0635 0.4182
H ×2 at 0.5333 0.1534 0.3426
H ×2 at 0.5957 0.1059 0.5745
H ×2 at 0.4238 0.6037 0.9298
H ×2 at 0.4638 0.6511 0.1569
H ×2 at 0.7437 0.5669 0.0913
H ×2 at 0.7423 0.1496 0.0968
H ×2 at 0.7653 0.2636 0.1930
H ×2 at 0.2497 0.6483 0.4054
H ×2 at 0.2319 0.7624 0.3108
Br ×2 at 0.9581 0.9254 0.3389
Br ×2 at 0.0476 0.4218 0.1724
O ×2 at 0.4223 0.1270 0.4591
O ×2 at 0.5901 0.6274 0.0466
O ×2 at 0.6488 0.1951 0.1851
O ×2 at 0.2717 0.6870 0.2879
Volume 87.5 Å³ per formula unit, formation energy -7.65 eV per formula unit

---

H9BrO4
Space group P2_1 (No. 4), 56 atoms in the conventional cell
Cell: a = 6.985 Å, b = 11.380 Å, c = 7.332 Å, β = 111.13 °
H ×2 at 0.3343 0.3301 0.0207
H ×2 at 0.2150 0.2462 0.8487
H ×2 at 0.9262 0.7590 0.9605
H ×2 at 0.9590 0.1758 0.1484
H ×2 at 0.8122 0.2555 0.9629
H ×2 at 0.5579 0.1764 0.7986
H ×2 at 0.6445 0.2548 0.6726
H ×2 at 0.6174 0.1821 0.3781
H ×2 at 0.6440 0.3186 0.3722
H ×2 at 0.0436 0.7380 0.4600
H ×2 at 0.1259 0.1522 0.5349
H ×2 at 0.1703 0.4411 0.3440
H ×2 at 0.2029 0.3297 0.5041
H ×2 at 0.3609 0.4444 0.5585
H ×2 at 0.5026 0.5233 0.8391
H ×2 at 0.6370 0.5302 0.7110
H ×2 at 0.0304 0.5072 0.0622
~~~

Give each line above that contains "group".

Space group P1 (No. 1), 56 atoms in the conventional cell
Space group R3m (No. 160), 15 atoms in the conventional cell
Space group Pc (No. 7), 32 atoms in the conventional cell
Space group P2_1 (No. 4), 56 atoms in the conventional cell